Warm-Up What are some measures you might use to evaluate the health of the economy?
Circular Flow Model and Gross Domestic Product Chapter 23: Tracking the Macroeconomy (pages 590-603)
The Early Show – Little Known Signs Can Gauge the Economy
Coupon Redemption Index Weaker economies = more coupon usage Coupon Redemption Index The Concept: When the economy slips, consumers turn to coupons in their Sunday circulars to try to cut costs on things like toothpaste, laundry detergent and groceries. In 2009, coupon redemption soared to 3.3 billion uses as consumers looked to save more at the market.
Hemline Index Hemlines move with stock prices Hemline Index The Hemline Index is a theory presented by economist George Taylor in 1926.Recent research suggests it is valid. The theory suggests that hemlines on women's dresses rise along with stock prices. In good economies, we get such results as miniskirts (as seen in the 1960s),or in poor economic times, as shown by the 1929 Wall Street Crash, hems can drop almost overnight. Hemlines move with stock prices
Men’s Underwear Index Sales drop with bad economy The Concept: Men will forgo purchasing new underwear to save money during hard times. The Proof: True. Even Alan Greenspan is on the bandwagon. Research firm Mintel estimated men's underwear sales fell 2.3% in 2009, the first time since 2003.
Circular Flow Goods and Services Consumer Spending Wages, Rent, Dividends Factors of Production
[calculated results, not part of this text]
## Relaxed crystal structures (computed, ±1.2 kcal/mol per atom)

Li2FeV3O8
Space group P2_1 (No. 4), 56 atoms in the conventional cell
Cell: a = 8.233 Å, b = 8.203 Å, c = 8.315 Å, β = 90.20 °
Li ×2 at 0.6265 0.8751 0.8693
Li ×2 at 0.4956 0.7523 0.2558
Li ×2 at 0.0044 0.7509 0.7543
Li ×2 at 0.8843 0.6229 0.3694
V ×2 at 0.3662 0.8926 0.6225
V ×2 at 0.1198 0.8913 0.3833
V ×2 at 0.8570 0.8718 0.1185
V ×2 at 0.6252 0.6255 0.6305
V ×2 at 0.3723 0.6313 0.8740
V ×2 at 0.1409 0.6169 0.1271
Fe ×2 at 0.2426 0.9986 0.0021
Fe ×2 at 0.2479 0.4998 0.4980
O ×2 at 0.8785 0.8898 0.8920
O ×2 at 0.6469 0.8834 0.1285
O ×2 at 0.3611 0.8859 0.3893
O ×2 at 0.1384 0.8693 0.6071
O ×2 at 0.8851 0.8731 0.3657
O ×2 at 0.1097 0.8656 0.1369
O ×2 at 0.3689 0.8679 0.8613
O ×2 at 0.6136 0.8617 0.6221
O ×2 at 0.8905 0.6364 0.1208
O ×2 at 0.1278 0.6367 0.3598
O ×2 at 0.3794 0.6385 0.6293
O ×2 at 0.6122 0.6177 0.8658
O ×2 at 0.3526 0.6300 0.1164
O ×2 at 0.1359 0.6097 0.8889
O ×2 at 0.8697 0.6023 0.6287
O ×2 at 0.6239 0.6030 0.3865
Volume 140.4 Å³ per formula unit, formation energy -766 kcal/mol

Sb3Br2F16
Space group C2/c (No. 15), 84 atoms in the conventional cell
Cell: a = 12.931 Å, b = 7.579 Å, c = 14.366 Å, β = 92.83 °
Sb ×8 at 0.3758 0.3544 0.3790
Sb ×4 at 0.2500 0.2500 0.0000
Br ×8 at 0.4345 0.8395 0.1985
F ×8 at 0.5700 0.7672 0.5181
F ×8 at 0.5955 0.8164 0.7075
F ×8 at 0.1856 0.9875 0.7059
F ×8 at 0.1596 0.0468 0.0231
F ×8 at 0.3499 0.1580 0.0830
F ×8 at 0.6917 0.8712 0.0960
F ×8 at 0.5002 0.4764 0.1287
F ×8 at 0.2562 0.7690 0.0991
Volume 351.6 Å³ per formula unit, formation energy -1010 kcal/mol

NaLiMg6O7
Space group P4mm (No. 99), 15 atoms in the conventional cell
Cell: a = 4.201 Å, c = 8.554 Å
Na ×1 at 0.5000 0.5000 0.5010
Li ×1 at 0.5000 0.5000 0.0044
Mg ×1 at 0.0000 0.0000 0.9808
Mg ×1 at 0.0000 0.0000 0.5184
Mg ×2 at 0.5000 0.0000 0.2462
Mg ×2 at 0.5000 0.0000 0.7596
O ×1 at 0.5000 0.5000 0.2380
O ×1 at 0.5000 0.5000 0.7620
O ×1 at 0.0000 0.0000 0.7502
O ×2 at 0.5000 0.0000 0.0141
O ×2 at 0.5000 0.0000 0.4778
Volume 151.0 Å³ per formula unit, formation energy -849 kcal/mol

VPtGe
Space group F-43m (No. 216), 12 atoms in the conventional cell
Cell: a = 5.840 Å
V ×4 at 0.2500 0.2500 0.7500
Ge ×4 at 0.5000 0.5000 0.0000
Pt ×4 at 0.5000 0.0000 0.0000
Volume 49.8 Å³ per formula unit, formation energy -3 kcal/mol
Same arrangement of atoms: FeZnBi, NbRhSb, VCoSn, NbCoSn

* * *

Relaxed crystal structures (calculated, ±3 kJ/mol per atom)

### La7SmV8O24
Space group P1 (No. 1), 40 atoms in the conventional cell
Cell: a = 7.733 Å, b = 7.855 Å, c = 7.858 Å, α = 89.21 °, β = 89.92 °, γ = 89.86 °
La ×1 at 0.0006 0.0221 0.5168; neighbours 12 O at 2.41–3.33 Å
La ×1 at 0.9998 0.5159 0.5230; neighbours 12 O at 2.41–3.31 Å
La ×1 at 0.5001 0.9763 0.4830; neighbours 12 O at 2.42–3.33 Å
La ×1 at 0.4998 0.4842 0.4774; neighbours 12 O at 2.42–3.32 Å
La ×1 at 0.0000 0.5271 0.0157; neighbours 12 O at 2.43–3.35 Å
La ×1 at 0.4996 0.9850 0.9749; neighbours 12 O at 2.42–3.34 Å
La ×1 at 0.5000 0.4734 0.9849; neighbours 10 O at 2.42–3.13 Å
Sm ×1 at 0.9999 0.0197 0.0314; neighbours 10 O at 2.36–3.24 Å
V ×1 at 0.7508 0.7518 0.2486; neighbours 6 O at 1.97–2.05 Å
V ×1 at 0.7510 0.2500 0.2496; neighbours 6 O at 1.97–2.06 Å
V ×1 at 0.2491 0.7517 0.2487; neighbours 6 O at 1.97–2.05 Å
V ×1 at 0.2491 0.2501 0.2495; neighbours 6 O at 1.97–2.05 Å
V ×1 at 0.7507 0.7507 0.7504; neighbours 6 O at 1.97–2.06 Å
V ×1 at 0.7512 0.2477 0.7514; neighbours 6 O at 1.97–2.05 Å
Circular Flow Diagram
More Complex Circular Flow…
Gross Domestic Product (GDP) Value of FINAL goods & services Final = used by end users (laptop) Intermediate = used to make final (steel to make cars) GDP = C + I + G + (X – M)
Calculating GDP GDP = C + I + G + (X-M) C Consumers I Investment G Government X-M Net Exports
Check for Understanding Is This Counted as Part of GDP? GDP: Is It Counted and Where?
Does an increase in GDP mean a growing economy?
Real vs. Nominal GDP Nominal Value in today’s $$ Real Value compared to base Year Tons of Corn $ per Ton Tons of Soybeans Nominal GDP Real GDP 2012 100 $100 80 $50 $14,000 2013 110 $110 $20,100 $15,000 2014 90 $120 $19,600 $13,000
Real vs. Nominal GDP Find nominal and real GDP Year Nominal GDP Widgets Price Gizmos Thingamagigs 2013 1 $100 8 $10 4 $5 2014 10 $11 5 $4 Year Nominal GDP Real GDP 2013 $200 2014 $230 $225
Drawbacks to GDP? Some good activities hurt GDP Volunteerism Leisure Work around the house GDP doesn’t always = happiness Putting bars on windows for safety Cleaning up from hurricanes Buying tax prep software